January 24, 1950
Hon. Henry B. HaPdt, President
Board of ExamInePa in the
Basio Soienoes
Austin, Texas opinion BO. v-988.
Be: Several qll8stions Pe-
gardlng apparent OOQ-
Riots between the
Basic Science Law and
statutes respeoting
other licensing agen-
Dear 31~: 018s.
YOUF Pequest fop an opinion Felating to possi-
ble conflicts in House Bills 103, 915 and 721, Aots of
the 51st LegislatnPe, 1949, contains 83.x questions as
'1. ThePe appeaPs to be a oonfliot be-
tween aeotion 16 of H. B. 915 and Section 10
of H. B. 721, in that the dates for the ex-
emption of praotioing ohlPopraotoPs aPe not
the same. Do these tvo dates refer to exact-
ly the same,thing? Uho among the ahiPopPao-
tops mnst obtain a Basio Soienoe Ceatlfioate
to beoome eligible fop a license to praotlce?
The int8rpretatlon of the BAsio Sciewe Board
has been certain chiPopraotoPs practicing In
Texas before ApFil 28, 1948, aPe exempt from
the Basic Soienoe Examinations; that those
who began pPaotio8 between April 28, 1948,
and spill 18, 1949, aPe required to obtain a
Basic Sclenoe CePtifloate, bout in accord with
H. B. 721 aP8 exempt frcm tha Chiropractic
Board Bxamination; that those who began prao-
tioe since A~PI~ 1.8, 1949, aPe subject to
both the Basic Soleace Law and the Chiroprao-
tie Law.
“2. These appeaPs to be another conflict
between Section 16 of H. B. 915 and the last
paragraph of Qeotion 10, B. B. 721. Certain
.students aFe exempted from examinations by
Eon. Henry B. Halldt, page 2 (v-988)
B. B. 721, while H. B. 915 does not exempt
the Same Students. We need to know what law
“3. If JOUP ruling in the above ques-
tion approves the exemption of certain stn-
dents in chiropractic sohools, then does the
Basic Soi8no8 Board still have the authority
to P8qUiP8 SimilaP students in other healing
arts schools to obtain certifioates?
"4. There appears to b8 a oonfliot
between H.B. 103 and the M8dioal Praotioe
Act of 1939. Th8 aot of 1939 P8qUiP8S of a
Stud8nt UQtil 1942, I believe, Only a high
school education before going to medical
school. Section 25 of H.B. 103 states that
pP8ViOUS 1108nSitlg 1aWS sl'8not repealed,
and yet no provision is mad8 for issuing
Basic Soienae C8rtifioat8s to doctors who
obtained lio8ns8s before 1942 without ool-
leg8 0 OUl’S8S. 'PO Oft8 a Sp8CifiO 0888, Dr.
Marvin T. McDonald was graduated from Kan-
sas City gOll8g8 Of Ost8opathy and gUPg8Z'y
in 1937, received D. 0. 11~8ns8~ by 8Xamina-
tions in Missouri and by R8OiproCity in Kan-
sas and Oklahoma. H8 applied to the T8XaS
Medical Board for examination in February
1949, took the examination in JUn8, 1949, and
was then informed by the Medical Board that
h8 must obtain a Basic Science Certifioate.
K8 then applied to the Basic SOi8nC8 Board
and was not permitted to take the 8XaIUins-
tion b8oaUS8 he did not have the P8qUir8d
College credits. It is the thought of the
Basic Scisnc8 Board that if the law p8rmits,
all persons who had received licenses prior
to 1942 should be permitted to obtain a
Basic DCi8nO8 CertifiOat8 P8gardl8SS Of the
i3lPOUllt Of 00118g8 Credit.
"5. If your office rUl8S that the above
described dootors should be pePslitted to ob-
taln 08rtifiCst8S, then are they 8X8mpt8d from
the examinations by the 1939 g8diOal Praotioe
Aet, or must they take the 8xaminations to get
08PtifiCat88? The Board believes that if they
aPs not required to have credit in the COUPS8S
it would be b8tt8P not to require that they
take the 8XamfnatiOnS.
Hon. Henry B. Rardt, page 3 (v-988)
“fi- Your office has rendeP8d the opinion
w95j; that H. B. 103 does contain a valid
appropPiation for a period of two years begin-
ning April 28, 1949, and ending April 27, 1951.
To have continuous operational funds, will it
be necessary to obtain a supplementa& appro-
priation for the latt8P part of the two y8aP
period cov8Ped in the normal biennium of Sep-
t8mb8P 1, 1949--August 31, 1951? YOUP COUnS81
on this matter will be greatly eppP8Ciat8d."
Section 10 of HOUs Bill 721, Acts slat Leg.,
R.S. 1949, ah.94, p.160, ~8ads in part as follows:
"PPovided, hoWevBP, that those who aP8
regularly engaged la the praotioe of ohiro-
practlo in this State on April 18, 1949, and
who haV8 aompleted a resident oourse and hold
diplomas fPom sohools Peoognized by the Board
as being regularly oPganiz8d and conducted as
ohiropractlo sohoola at the t'Lm of the issu-
ance of suoh diplomas, shall be lioensed under
this Aot, provided they apply therefor within
Six (6) months aft8P the 8~ff8CtiVe date of
thls..Aat, and provided furth8P that they shall
meet the provisions of this Act with r8ferenoe
to eiijiz8QShip, age and good moral oharacter;
. . .
Section 16 of Rouse Bill 103, Acts 51st Leg.,
B.S. 1949, ch.95, p.170, reads in paPt as follows:
. . . noP shall the Blaic Soietme Law any Chiropractor who is a gPaduate
of a sohool which was regularly organized and
oonduoted as a ohiropraotic school in the
United States at the tiEI of such graduation
and who has praotioed ChlPopractio one (1)
year immediately preoeding the 8ffeotive date
of this Act and who has r8sided in Texas for
two (2) y8aPs imtz8diat8lY pP8oeding the 8f-
fective date of this Aot end who has never had
a lioense to pPactlo8 any branch of the heal-
ing art cancelled by an American or Canadian
State, P~oviwe or Territory, provided, how-
ever, that licenses voided~ by virtue of the
decision in Rx ParCe Halsted, 182 S.Y. (2nd)
479, shall not b8 construed as lio8ns8s can-
Celled as provided by this Section."
Hon. lI81~y B. RaPdt, page 4 (V-988)
House Bill 915, Acts 51st Leg., R.S. 1949, ch.
287, p. 522, is an Act amending sections 8, 16, and 18
of HOUS8 Bill 103 and adding a new section, numbered 23a.
It only affected Section 16 iWofaP as it P81ates to a
member of a religious faith mlnlst8ring the last rites
of his faith and mlnist8rinn or offerlnu to minister to
sick OP suffering by prayer and did-not in any man-
affect the prob18m under consideration.
The effective dot8 of House Bill 721 was April
1949. The 8ff8CtiV8 date Of House Bill 103 Was April
1949. The 8ff8ctive date of Hous Bill 915 was OCtO-
5, 1949.
Upon the_effeCtfVe dot8
__ Of
..RoW8 Bill.. 721 611
- _.
ohiropraotors regularly engaged In the practloe of chlro-
praotio in this State on April 18, 1949, and who had com-
pleted a resident cou~s8 and held diplomas from schools
recognlsed by the Board as proper ohlropraotio schools
at the time of the issuance of such diplomas, wer8 en-
titled to be licensed as chiropractors under the exemp-
tion contained in Section 10 of H.B. 721. Likewise under
the provisions of 88CtfOn 1.6 of B.B. 103 all ohiroprac-
tars who were graduates of regularly organized chiro-
practic schools, with one year’s practice immediately
preceding April 28, 1949, the 8ff8CtlV8 date of the Act,
and who had resided in this State fop two years immedi-
ately prior to such date, are 8X8mpt from the provisions
of the Act requiring a certifioate of proficiency lQ the
basic sciences. It iS appaPeQt, theP8fOP8, that al1
chiropractors not coming within the exceptions must b8
examined in the basic soiences and for a chiropractic
license. This is true beoOu88 the illttntion of the Leg-
islature is clear that the statute should apply in a11
cases not excepted. Accord, Federa: r?850i1 00. v.
Yount-Lee Oil Co., 122 Tax, 21, 52 . .2 6 (1932).
From the above it follows that a chiropractor
b8giQQitIg practice after April 18, 1949, must obtain a
certificate of profiolencg in the basic sciences as well
as a license to praotloe chiropractic pursuant to R.B.
103 and H.B. '721. A chiropractor beginning practice af-
ter April 28, 1948, and prior to Ap~ll 1.8, 1949, must
obtain a certificate of proficiencg in the basic scleI1ces,
Inasmuch as he would not have a year's practice within
the meaning of 88OtiOn 1.6, H.B. 103, as amended. Th8
provisions of B.B. 721 would exempt suoh chiropractor
from an examination for a license to praotioe chiroprac-
Hon. Henry B. Hardt, page 5 (v-988)
In your second question you atate th8P8 appears
to be a conflict b8tW88Q Section 16 of House Bill 915 and
the last paragraph of Section 10 of House Bill 721. Th8
last papagraph of Section 10, H.B. 721 is as follows:
"Provided that those who have begun the
study Of ohiPopPaotlc pPi0r to the 8ff8ctiv8
date of this Act In institutions regularly or-
ganized and oonduoted as chlPopractio sohools
shall b8 llo8w8d under this Act, provided
they complete a standard chiropractic resident
00urs8 of one hundred and twenty (120) semea-
tep hours in such school or schools and re-
celve diplomas therefrom; and provided fUPth8P
that they shall meet the provisions of this
Act with reference to Oitls8nshlp, age, and
good moral oharaoter."
Seotion 16 of House Bill 103 as amended by H.B.
915 r8lating to exemptions dO8S not contain any exemption
as to students Studying chiropractic in institutions me-
gularlg organixed and oonducted as ahiropraotic sohools.
The only provision exempting students of this category
from obtaining a certificate of pPofiol8ncy in the Basic
SC~~KLC~S IS found in 88otiOn 236, H.B. 915, which P8lOt8S
to thOS8 graduates of schools of the healing arts who
have enrolled under the G. I. Bill of Rights for at least
one year prior to the date this Aot becomes a law. This
beillg true, it Is Our OpiniOQ that those persons engaged
in the study of ohiropraotic pPiOP to the effective dot8
of House Bill 721 would be exempt from examination for
ohiropraotio 1108ns8, but would not b8 exempted from the
p~ovlsions of Rouse Bill 103, as amended by H.B. 915,
which PeqUiP8S 611 persons QOt 8X8U#pt8d t0 obtain a car-
tiflc6t8 of pPofiol8nCy in the Basio 8eieW8s. w8 th8r8-
fore oonclude that all students inchlropraotlo schools
on the effective date of H.B. 721 except those 8X8mptbd
under Seotlon 23s of H.B. 915, must obtain oertifioat8s
of proficiency IQ the Basic 8aieM8s iQ tXX?iplk3no8 with
H.B. 103 befOP pP6OtiClng ohiropractlo.
Passing to your third question it is our opln-
ion that all students not coming UndeP Section 2% of
Hot&?18 Blll 915 should b8 required to obtain certifloates
of pPoTlOi8nGy in the Basle Sci8W8~ before FeCeiving a
license OP taking an 8XamlnatloQ for a liC0nS8 t0 prac-
tie8 the healing SPtS.
The answer to your fourth qUestion P8qUiP8S a
Hon. Henry B. Hardt, pSg8 6 (V-988)
det8lQlQatioQ of the 8ff8Ct Of H.B. 103 (Basic 3OietICe
I$vi;pon the Medic61 Praotice Act of 1939 (Arts. 4300
0, V.C.S.).
Seotion 7 of House Bill 103 is as follows:
"sec. 7. No certificate shall be issued
by the Board Unless the person applying for it
submits evidenoe, satisfactory to the Board,
1 that he is 6 citizen of the United States;
I 1 that h8 is not 18SS than niQ8t88Q (19)
years of age; (3) that he Is a PePson of good
moral oharaoter; (4) that he was graduated by
a high sohool accredited by the Qtate Commlt-
tee on ClEtssifl8d and Accredited Schools, OF a
school of equal grade, or that h8 possesses
eduoatlonal qua1ificatlons equivalent to those
PequiPed for raduatlon by such an 6ccPedlted
high school; 'f5) h8 must have completed sixty
(60) S8m8St8P hours of 00118g8 OOUrs8S whioh
would be acceptable Ot the tlm8 of OOmpl8tiILg
Sam8 at The University of Texas on a Bachelor
of Arts Degree or a Baohelor of Science Degree;
and (6) that he has a comprehensive knowledge
of the basic sciences aa shown by his passing
the examination given by the Board as by this
Act required. This shall not be construed to
pP8V8nt the iSSll8 Of 08PtifiOat8S Under the
provisions o$ Section 8 of this Act."
Section 8 of House Bill 103, sup~a, as amend-
ed by H.B. 913, supra, is as follows:
"380. 8. The Board shall waive the
examlnatlon required by Seotion 7, When
proof satisfactory to the Board is submit-
ted, showing (1) that the applloant has pass-
8d In another State, Territory, OP Distriot
of Columbia, an examination In the basic
sCi8QI38S befOP 6 board Of 8Xamin8Z??J;(2)
that the requiPements of that State, Ter~i-
torg, OP Dlstrlct of Col.wbl~a are not less
than thOS8 requlPed by this Act as a oondl-
tion pr8cedent to the Issue of a oertlfloat8;
gA3tithe board of examinera In that State,
, or District of Columbia grants
like exemption from 8XsminOtiOn in the basic
soieW8S t0 persons holdlng 08PtifiOOt8S fPOm
the Stat8 Board of Examiners in the Basic
Hon. Henry B. Hard&page 7 (v-988)
&3i8W8S in Texas; (4) that the applicant
ahow satisfactory proof that he la a oltl-
Len of the United States; and (5) that the
applicant is a person of good moPa charao-
tar and the holder of an unoancelled basic
soi8na8 oePtificat8 f~ola Onoth8r State, Ter-
ritorg, or the Mstrict of Columbia.'"
A~tioles 4500 and 4501, V.C.S., which are a
pert of the H8dlcOl Practioe Act of 1939, pPovid8 in
paPt as follows:
‘AA. ,450O.
"The Stat8 Board of Hedioal Examiners
may, in its disclletion, upon payment by an
applioant of a fee of Fifty Dollars ($50),
gPant license to ppactice medioina to any
reputable physioian who is a citizen of the
United StOtOS, and a graduate of a Peputable
medical 00118g8, or who has quOlifl8d on ex-
aminatlon for a c8rtificat8 of q 8dicOl qnal-
ifioation for a commission in the Medical
Corps of the United States Army or Havy, and
t0 liC8Qtiat8S Of oth8P 8tOt8S Or 'P8PPitOri8s
having requFrements for medical Ileglstration
and praotioe equal to those established by
the laws of this State. . . .n
"Art. 4501.
"All epplloants for lloense to practice
m8dloine in this State not othervise lioens-
ad undeP the proviSiOQs of 16W must suooess-
fully pass an examination by the Board of
lIedica1 Examiners. The Board Is authoPiz8d
to adopt and ~IL~oPc~,PII~~Sof prOO8duP8 QOt
inoonalstent with th8 statutory P8quirem8nts.
Applicants t0 be eligible fOP 8XarPinOtlOQ
must . * * have completed sixty (60) semester
hours of College OOUPS8, other than iQ 6 m8d-
foal aohool, whloh courses would b8 acceptable,
at tLm8 of aompleting same, to the Univ8raity
of Texas for credit on a Bachelor of Arts De-
gree or a Bachelor of Sol8noe Degree, + . .v
FPWI th8 above it Is OppOP8Qt that 88CtioQ 7
of House Bill 103 ~8quires as a preP8quisite fop taking
the Baslo Sclenee examination the oazpletion of silty
HOU. Henry B. Bardt, page 8 (v-988)
(60) semester hours
. ._of college oourses which would be
ecoeptable at the time of oompletlng same at the Univer-
sltg of Texas on a Bachelor of Arts or Science degree.
It Is also expressly provided la Seotlon 25 of House
Bill 103 that it is not to be construed as repealing any
statutory provision in force at the time of Its passage
relative to the requirements governing the issuance of
lloenses to practice the healing arts. Therefore the
requirement of House Bill 103 with referenoe to a oerti-
Sioate of proficienoy in the basic sciences is an addi-
tlonal requirement to those imposed by the Medical
Practice Act of 1939, and the two Aots are not in oon-
rllct. This exact noint was raised and decided in
Stroud v. Crow, 136-s.w.2d 1025 (Ark.Sup. 1940, app.
firn’d 311 U.S. 607, 1940) nheretn the Court said:
“The Basic gciences Aot of 1929 does not
repeal, amend or modify any preexisting law
reletins to examination of annlicants to nrao-
Moe th: healing art, but is-‘anyadditlonai re-
quirement. as prerequlslte to be complied with
before taking such examinations. These laws
remain Ln full force and effect, but with the
superimposed requirements of said Act.” (Em-
has.15 added. )
As to whether an applicant SOP an examlnatfon
in the basic sciences is entitled to an exemption, efth-
er by way of reciprocity or otherwise, is a matter SOP
the Board to decide, and such determination is its re-
You are therefore advised in auswer to your
fourth question that House Bill 103 imposes an addltlon-
al requirement to those imposed by the Hedioal Practice
Aot of 1939, and such additional requirement must be
oomplied with before taking an examination to practice
the healing arts. All applicants not meeting the re-.
quirements of House .Blll 103 (Basic Scienae Law), and
not otherwise exempt therefrom~, are InelIgible to take
the examination SOP license to practice the healing arts.
Our answer to your fourth question makes it
unnecessary to answer your fifth question.
Attorney General Opinion Ho. V-895, referred
to in your sixth question, states that House Bill 103
does oontaln a valid ap ropriation for a period of two
years beginning April 2 f;, 1949, and ending April 27,
EIcm. 3enry B. Rardt, page 9 (v-988)
1951. Therefore, to have continuous operational funds
It vlll be necessary for the Board of Basic Science Rx-
aminers to obtain a supplementary appropriation for the
latter part of the two-year normal biennium of Septem-
ber 1, lH9, to August 31, 1951, that Is, from April 27,
1951 to &gust 31, 1951.
A chiropractor beginning the aotloe
0s ohlropraotIo after April 18, 19r 9, must ob-
tain a oertifioate of proflolency in the Basic
Solenixes. A chiro rector beginning practice.
after dpTi1 28, 19%8, and prior to ~ppil 18,
1949, must obtain a certificate of profioien-
oy Fn the Be810 Solenoes, but the provisions
OS H.B. 721, Acts 51st Leg., R.S. 199, oh.
9, p.160, exempt such a ohlropraotor from
an examination to preotlce ohlropractic. The
p~ovlsiona of B.B. 103, Acts 51st Leg. R.S.
1949, ah.95, p.170, (Basic Science Lawj~ do
not apply to a ohlr,opractor who is a graclu-
ate of a regularly organized chiropractla
school who has prectioed ahiropractlo ~Sor one
year &msedietely preceding April 28, 1949,
and who has resided in Texas for two years
lsssedlntely preceding such date.
411 students engaged in the study of
chiropractic in lnstltutlons regularly or-
ganized and conducted a8 chlropractlo schools
QB April 27, 1919, the effective date of R.B.
721, Acts 51st Leg., B.S. 1949, ch.9, p.160,
are exempt Prom an examlnetion sop license
to practioe ohiropraotic but must obtain a
osrtirioate of proficiency In the Basic
ScIencea except es exempted under Seotlon
2% of House Bill 915, Acts 518t Leg., B.S.
1949, oh.281, p.522.
The Basic Science Law (H.B. 103) does
not repeal the Mediaal Practloe Act of 1939
but imposes an additional requirement to be
complied with before taking an examination
to practice the heali arts. stnoud V.
w 136 S.V.2d 1025 Y Ark. Sup. 194U).
For oontinuous operations of the Board
Hon. Henry B. Hardt, page 10 (v-988)
or Examiners in the Basio Scienoes after
April 27, 1951, a supplementary spproprla-
tion will be necessary,
APPROVRD: , Yours very truly,
J. c. Davis, Jr. PRICE DARIRL
county Affairs Divb3ion Attorney General
Charles D. Mathews
Executive Assistant
Burnell Waldrep
BW:bh:mw Assistant

**To do**
Copy the lines below from the one with "O4-C5-C6-C7 -158°;" on.

**Input**
=====
**Computed conformers (gas phase, atoms numbered as in the SMILES, hydrogens last, ±0.004 eV)**

O/N=C\[C@@H]1CCc2ccnnc21:

| conformer | shape | energy above the lowest (eV) |
| --- | --- | --- |
| 1 | H13-O1-N2-C3 -177°; N2-C3-C4-C5 -71° | 0.000 |
| 2 | H13-O1-N2-C3 -177°; N2-C3-C4-C5 -74° | 0.045 |
| 3 | H13-O1-N2-C3 175°; N2-C3-C4-C5 65° | 0.093 |

CC(=O)O[C@@H](CC(C)(C)C)C(=O)O:

| conformer | shape | energy above the lowest (eV) |
| --- | --- | --- |
| 1 | C1-C2-O4-C5 176°; C2-O4-C5-C6 172°; O4-C5-C6-C7 -79°; C5-C6-C7-C8 -63°; O4-C5-C11-O12 -18° | 0.000 |
| 2 | C1-C2-O4-C5 179°; C2-O4-C5-C6 171°; O4-C5-C6-C7 -77°; C5-C6-C7-C8 -63°; O4-C5-C11-O12 165° | 0.033 |
| 3 | C1-C2-O4-C5 177°; C2-O4-C5-C6 162°; O4-C5-C6-C7 -85°; C5-C6-C7-C8 -69°; O4-C5-C11-O12 174° | 0.034 |
| 4 | C1-C2-O4-C5 173°; C2-O4-C5-C6 162°; O4-C5-C6-C7 67°; C5-C6-C7-C8 68°; O4-C5-C11-O12 -9° | 0.057 |
| 5 | C1-C2-O4-C5 179°; C2-O4-C5-C6 86°; O4-C5-C6-C7 -158°; C5-C6-C7-C8 69°; O4-C5-C11-O12 -95° | 0.098 |

C=C(C)COCC(N)=O:

| conformer | shape | energy above the lowest (eV) |
| --- | --- | --- |
| 1 | C1-C2-C4-O5 -123°; C2-C4-O5-C6 71°; C4-O5-C6-C7 85°; O5-C6-C7-N8 14°; C6-C7-N8-H19 6° | 0.000 |
| 2 | C1-C2-C4-O5 123°; C2-C4-O5-C6 175°; C4-O5-C6-C7 175°; O5-C6-C7-N8 -8°; C6-C7-N8-H19 179° | 0.001 |
| 3 | C1-C2-C4-O5 8°; C2-C4-O5-C6 81°; C4-O5-C6-C7 -168°; O5-C6-C7-N8 8°; C6-C7-N8-H19 -8° | 0.008 |
| 4 | C1-C2-C4-O5 0°; C2-C4-O5-C6 170°; C4-O5-C6-C7 -82°; O5-C6-C7-N8 -15°; C6-C7-N8-H19 -3° | 0.009 |
| 5 | C1-C2-C4-O5 9°; C2-C4-O5-C6 81°; C4-O5-C6-C7 85°; O5-C6-C7-N8 13°; C6-C7-N8-H19 8° | 0.027 |

COc1nnc2c(C(C)(C)C)nncc2n1:

| conformer | shape | energy above the lowest (eV) |
| --- | --- | --- |
| 1 | C1-O2-C3-N4 -180°; C6-C7-C8-C9 -179° | 0.000 |
| 2 | C1-O2-C3-N4 0°; C6-C7-C8-C9 -180° | 0.050 |

CS[C@@H](C(N)=O)C(=O)N(c1cc(C)no1)S(=O)(=O)c1nnon1:

| conformer | shape | energy above the lowest (eV) |
| --- | --- | --- |
| 1 | C1-S2-C3-C4 -53°; S2-C3-C4-N5 -49°; C3-C4-N5-H28 10°; S2-C3-C7-O8 -21°; C3-C7-N9-C10 -174° | 0.000 |
| 2 | C1-S2-C3-C4 -55°; S2-C3-C4-N5 -43°; C3-C4-N5-H28 13°; S2-C3-C7-O8 -43°; C3-C7-N9-C10 16° | 0.015 |
| 3 | C1-S2-C3-C4 -67°; S2-C3-C4-N5 87°; C3-C4-N5-H28 175°; S2-C3-C7-O8 -88°; C3-C7-N9-C10 22°; hydrogen bond N5-H···O8 2.03 Å | 0.078 |
| 4 | C1-S2-C3-C4 145°; S2-C3-C4-N5 -10°; C3-C4-N5-H28 -178°; S2-C3-C7-O8 92°; C3-C7-N9-C10 11° | 0.134 |
| 5 | C1-S2-C3-C4 155°; S2-C3-C4-N5 -34°; C3-C4-N5-H28 176°; S2-C3-C7-O8 109°; C3-C7-N9-C10 -172° | 0.142 |

N#CC1=C[C@@H](c2cccs2)C1:

| conformer | shape | energy above the lowest (eV) |
| --- | --- | --- |
| 1 | C4-C5-C6-C7 -140° | 0.000 |
| 2 | C4-C5-C6-C7 17° | 0.009 |
| 3 | C4-C5-C6-C7 156° | 0.064 |
=====

**Result**
| 5 | C1-C2-O4-C5 179°; C2-O4-C5-C6 86°; O4-C5-C6-C7 -158°; C5-C6-C7-C8 69°; O4-C5-C11-O12 -95° | 0.098 |

C=C(C)COCC(N)=O:

| conformer | shape | energy above the lowest (eV) |
| --- | --- | --- |
| 1 | C1-C2-C4-O5 -123°; C2-C4-O5-C6 71°; C4-O5-C6-C7 85°; O5-C6-C7-N8 14°; C6-C7-N8-H19 6° | 0.000 |
| 2 | C1-C2-C4-O5 123°; C2-C4-O5-C6 175°; C4-O5-C6-C7 175°; O5-C6-C7-N8 -8°; C6-C7-N8-H19 179° | 0.001 |
| 3 | C1-C2-C4-O5 8°; C2-C4-O5-C6 81°; C4-O5-C6-C7 -168°; O5-C6-C7-N8 8°; C6-C7-N8-H19 -8° | 0.008 |
| 4 | C1-C2-C4-O5 0°; C2-C4-O5-C6 170°; C4-O5-C6-C7 -82°; O5-C6-C7-N8 -15°; C6-C7-N8-H19 -3° | 0.009 |
| 5 | C1-C2-C4-O5 9°; C2-C4-O5-C6 81°; C4-O5-C6-C7 85°; O5-C6-C7-N8 13°; C6-C7-N8-H19 8° | 0.027 |

COc1nnc2c(C(C)(C)C)nncc2n1:

| conformer | shape | energy above the lowest (eV) |
| --- | --- | --- |
| 1 | C1-O2-C3-N4 -180°; C6-C7-C8-C9 -179° | 0.000 |
| 2 | C1-O2-C3-N4 0°; C6-C7-C8-C9 -180° | 0.050 |

CS[C@@H](C(N)=O)C(=O)N(c1cc(C)no1)S(=O)(=O)c1nnon1:

| conformer | shape | energy above the lowest (eV) |
| --- | --- | --- |
| 1 | C1-S2-C3-C4 -53°; S2-C3-C4-N5 -49°; C3-C4-N5-H28 10°; S2-C3-C7-O8 -21°; C3-C7-N9-C10 -174° | 0.000 |
| 2 | C1-S2-C3-C4 -55°; S2-C3-C4-N5 -43°; C3-C4-N5-H28 13°; S2-C3-C7-O8 -43°; C3-C7-N9-C10 16° | 0.015 |
| 3 | C1-S2-C3-C4 -67°; S2-C3-C4-N5 87°; C3-C4-N5-H28 175°; S2-C3-C7-O8 -88°; C3-C7-N9-C10 22°; hydrogen bond N5-H···O8 2.03 Å | 0.078 |
| 4 | C1-S2-C3-C4 145°; S2-C3-C4-N5 -10°; C3-C4-N5-H28 -178°; S2-C3-C7-O8 92°; C3-C7-N9-C10 11° | 0.134 |
| 5 | C1-S2-C3-C4 155°; S2-C3-C4-N5 -34°; C3-C4-N5-H28 176°; S2-C3-C7-O8 109°; C3-C7-N9-C10 -172° | 0.142 |

N#CC1=C[C@@H](c2cccs2)C1:

| conformer | shape | energy above the lowest (eV) |
| --- | --- | --- |
| 1 | C4-C5-C6-C7 -140° | 0.000 |
| 2 | C4-C5-C6-C7 17° | 0.009 |
| 3 | C4-C5-C6-C7 156° | 0.064 |